MTD: A Multimodal Dataset of Musical Themes for MIR Research

This Jupyter notebook accompanies the Musical Theme Dataset (MTD) and demonstrates how to use it. The dataset is described in the following paper.

Frank Zalkow, Stefan Balke, Vlora Arifi-Müller, and Meinard Müller
MTD: A Multimodal Dataset of Musical Themes for MIR Research
Transactions of the International Society for Music Information Retrieval (TISMIR), 2020, under review.

The following website accompanies the paper and presents all links for accessing the MTD.

This notebook assumes that you are familiar with Python for music processing. In particular, we use Python and Jupyter with standard packages like pandas, pretty_midi, librosa, and matplotlib. If you want to familiarize yourself with Python for music processing, we recommend visiting the Python Notebooks for Fundamentals of Music Processing.

In the first code cell, we import some Python packages.

In [1]:
import os
import glob
import json

import IPython.display as ipd
import numpy as np
import pandas as pd
from pretty_midi import pretty_midi
import librosa
import librosa.display
from matplotlib import pyplot as plt
from matplotlib import patches
%matplotlib inline


We now start by specifying an identifier for a musical theme. As an example, we define the identifier for the first theme of Beethoven's Fifth Symphony. Alternatively, you may remove the comments below to get a random id from the dataset. If you like to search for a specific theme identifier, you can use the MTD overview website.

In [2]:
# specify identifier
mtd_id = '1066'

# or get random identifier
# files = glob.glob(os.path.join('MTD', 'data_EDM-corr_MID', '*.mid'))
# mtd_id = os.path.basename(np.random.choice(files)).split('_')[0][3:]


The following code cell defines all file paths needed for the notebook. All paths are based on the MTD identifier and are printed at the end. This notebook will describe the files and show how to read their content.

In [3]:
def get_file(fn):
    files = glob.glob(fn)
    assert len(files) == 1, '{} does not exist.'.format(fn)
    return files[0]

fn_corr_mid = get_file(os.path.join('MTD', 'data_EDM-corr_MID', f'MTD{mtd_id}_*.mid'))
fn_corr_csv = get_file(os.path.join('MTD', 'data_EDM-corr_CSV', f'MTD{mtd_id}_*.csv'))

fn_alig_mid = get_file(os.path.join('MTD', 'data_EDM-alig_MID', f'MTD{mtd_id}_*.mid'))
fn_alig_csv = get_file(os.path.join('MTD', 'data_EDM-alig_CSV', f'MTD{mtd_id}_*.csv'))

fn_score_pdf = get_file(os.path.join('MTD', 'data_SCORE_IMG', f'MTD{mtd_id}_*.pdf'))
fn_json = get_file(os.path.join('MTD', 'data_META', f'MTD{mtd_id}_*.json'))
fn_wp = get_file(os.path.join('MTD', 'data_ALIGNMENT', f'MTD{mtd_id}_*.csv'))
fn_wav = get_file(os.path.join('MTD', 'data_AUDIO', f'MTD{mtd_id}_*.wav'))

df = pd.DataFrame([
    ['EDM-corr (MIDI)', fn_corr_mid],
    ['EDM-corr (CSV)', fn_corr_csv],
    ['EDM-alig (MIDI)', fn_alig_mid],
    ['EDM-alig (CSV)', fn_alig_csv],
    ['SCORE (PDF)', fn_score_pdf],
    ['Metadata (JSON)', fn_json],
    ['Alignment (CSV)', fn_wp],
    ['Audio recording (WAV)', fn_wav],
], columns=['File Type', 'Path'])

File Type Path
EDM-corr (MIDI) MTD/data_EDM-corr_MID/MTD1066_Beethoven_Op067-01.mid
EDM-corr (CSV) MTD/data_EDM-corr_CSV/MTD1066_Beethoven_Op067-01.csv
EDM-alig (MIDI) MTD/data_EDM-alig_MID/MTD1066_Beethoven_Op067-01.mid
EDM-alig (CSV) MTD/data_EDM-alig_CSV/MTD1066_Beethoven_Op067-01.csv
SCORE (PDF) MTD/data_SCORE_IMG/MTD1066_Beethoven_Op067-01.pdf
Metadata (JSON) MTD/data_META/MTD1066_Beethoven_Op067-01.json
Alignment (CSV) MTD/data_ALIGNMENT/MTD1066_Beethoven_Op067-01.csv
Audio recording (WAV) MTD/data_AUDIO/MTD1066_Beethoven_Op067-01.wav


We now display a score representation (pdf format) of the theme.

In [4]:
ipd.IFrame(fn_score_pdf, width=800, height=200)


We provide various metadata for the themes in JSON format. The following code cell loads the JSON into a pandas object and displays an HTML table with our theme's metadata.

In [5]:
df_metadata = pd.read_json(fn_json, typ='series').to_frame()
MTDID 1066
EDMID 1072
ComposerID Beethoven
ComposerBirth 1770
ComposerDeath 1827
WorkID Op067-01
PerformanceID Blomstedt
CollectionID Composer/Beethoven_CompleteEdition_BC
MusicBrainzID 814c53fd-0732-4819-9753-4578f5ab992c
LabelID BC
WCMID 6266
WorkTitle Symphony No. 5
ThemeLabelBM 1st Theme, A
ThemeInstruments Orchestra
WorkInstruments Orchestra
Ensemble Orchestra
Polyphony Monophon
NameCD 003
NameTrack Track01
StartTime 00:00
EndTime 00:09
MidiTransposition 0


We now create an audio player for the annotated occurrence of the theme in an audio recording. The audio file is given in CD-quality, as a stereo file with a sample rate of 44,100 Hz. To embed the file in a space-efficient way, we resample to 8,000 Hz and convert to mono before creating the audio player.

In [6]:
Fs = 8000
x, _ = librosa.load(fn_wav, sr=Fs, mono=True)

ipd.Audio(data=x, rate=Fs)


As one representation of the symbolic theme, we provide MIDI files. The MIDI file have a static tempo of 60 BPM (given a beat in quarters), thus a quarter note has the duration of one second. We now load the MIDI file for the theme using the Python package pretty_midi. Then, we synthesize the theme using sinusoidals and present an audio player for the sonification.

In [7]:
Fs = 8000
cur_mid = pretty_midi.PrettyMIDI(fn_corr_mid)
x = cur_mid.synthesize(fs=Fs, wave=np.sin)

ipd.Audio(data=x, rate=Fs)


As another representation of the symbolic theme, we have CSV files that encode the start, duration, and the pitch of each note. Because of the static tempo of 60 BPM (given a beat in quarters), start and duration are in the musical units of quarter notes. The following code cell reads the CSV file and displays its content.

In [8]:
with open(fn_corr_csv, 'r') as stream:
    csv_str =

We can also use the Python library pandas to create a nice HTML representation of the content from the CSV file.

In [9]:
df = pd.read_csv(fn_corr_csv, sep=';')
ipd.display(ipd.HTML(df.to_html(index=False, float_format='%.5f')))
Start Duration Pitch
0.50000 0.49792 67
1.00000 0.49792 67
1.50000 0.49792 67
2.00000 1.99792 63
4.50000 0.49792 65
5.00000 0.49792 65
5.50000 0.49792 65
6.00000 3.99792 62

The following code cell visualizes a piano roll representation for the theme using the corresponding CSV file.

In [10]:
def plot_pianoroll(df, set_lims=True, centric=True, labels=True,
                   rect_args={'facecolor': 'gray', 'edgecolor': 'k'}):
    pitch_min = df['Pitch'].min()
    pitch_max = df['Pitch'].max()
    time_min = df['Start'].min()
    time_max = (df['Start'] + df['Duration']).max()
    ax = plt.gca()

    for i, (start, duration, pitch) in df.iterrows():
        ypos = pitch - 0.5 if centric else pitch
        rect = patches.Rectangle((start, ypos), duration, 1, **rect_args)
    if set_lims:
        plt.ylim([pitch_min - 1.5, pitch_max + 1.5])
        plt.xlim([min(time_min, 0), time_max + 0.5])
    if labels:
        plt.xlabel('Time (quarter notes)')
df = pd.read_csv(fn_corr_csv, sep=';')

fig, ax = plt.subplots(1, 1, figsize=(10, 3))


Furthermore, we provide CSV files containing alignments between the symbolic music representations and the audio recordings. The alignments are given as pairs of musical time points in the symbolic files (MIDI or CSV) and physical time points in the audio recording (WAV). The following code cell first shows the content of the CSV file. Then, we visualize a symbolic version as a piano roll (upper subplot), a waveform of the recording (left), and a path with the connecting time points (central subplot).

In [11]:
Fs = 8000

df_wp = pd.read_csv(fn_wp, sep=';')

ipd.display(ipd.HTML(df_wp.to_html(index=False, float_format='%.5f')))

x_wav, _ = librosa.load(fn_wav, sr=Fs, mono=True)

fig, ax = plt.subplots(2, 2, figsize=(10, 5), sharex='col', sharey='row',
                       gridspec_kw={'width_ratios': [0.25, 1.0], 'height_ratios': [0.25, 1.0]})

ax[0, 0].axis('off')[0, 1])
plot_pianoroll(df, labels=False)
ax[0, 1].set_yticks([])

t_wav = np.arange(0, len(x_wav)) / Fs
ax[1, 0].plot(x_wav, t_wav, 'k')
ax[1, 0].set_xticks([])
ax[1, 0].set_ylabel('Time (seconds)')
ax[1, 0].grid()
ax[1, 0].set_axisbelow(True)

ax[1, 1].plot(df_wp.values[:, 0], df_wp.values[:, 1], 'ro:')
ax[1, 1].set_xlabel('Time (quarter notes)')
ax[1, 1].grid()
ax[1, 1].set_axisbelow(True)

0.50000 0.54071
1.00000 0.74809
1.50000 0.93882
2.00000 1.12953
4.50000 4.42362
5.00000 4.61434
5.50000 4.79728
6.00000 4.98799
9.99792 9.05000

MIDI, aligned

Using the alignment files, we modified the symbolic files to be synchronous with the corresponding audio recordings. We denote the modified files as aligned and provide the aligned MIDI files in our dataset. The following code cell creates two audio players. The first one present a sonification of the aligned MIDI file, and the second one presents a stereo audio file. In this stereo file, the sonification is one channel, and the audio recording is the other channel.

Note that the aligned symbolic versions only temporally matches the audio recording. Still, there could be a difference in pitch due to a possible transposition. To compensate for that, we use our metadata from the JSON file.

In [12]:
Fs = 8000

cur_mid = pretty_midi.PrettyMIDI(fn_alig_mid)
for instrument in cur_mid.instruments:
    for note in instrument.notes:
        note.pitch = note.pitch + int(df_metadata.loc['MidiTransposition'])

x_mid = cur_mid.synthesize(fs=Fs, wave=np.sin)
ipd.display(ipd.Audio(data=x_mid, rate=Fs))

x_wav, _ = librosa.load(fn_wav, sr=Fs, mono=True)
x_wav = x_wav / np.abs(x_wav).max()
n_samples = min(x_mid.shape[0], x_wav.shape[0])
x_wav = x_wav[:n_samples]
x_mid = x_mid[:n_samples]

x_stereo = np.stack((x_mid, x_wav), axis=1).T
ipd.display(ipd.Audio(data=x_stereo, rate=Fs))

CSV, aligned

Furthermore, we also provide aligned CSV files. The following code cell visualizes a piano roll representation of the aligned symbolic version on top of a log-frequency spectrogram. Because the frequency bins in the spectrogram correspond to semitones, the piano roll representation matches with the spectrogram in time and frequency.

In [13]:
Fs = 22050
H = 512

x_wav, _ = librosa.load(fn_wav, sr=Fs, mono=True)
X = librosa.cqt(x_wav, sr=Fs, fmin=librosa.midi_to_hz(0), bins_per_octave=12, n_bins=9*12, hop_length=H)
D = librosa.amplitude_to_db(np.abs(X), ref=np.max)

df = pd.read_csv(fn_alig_csv, sep=';')
df['Pitch'] = df['Pitch'] + int(df_metadata.loc['MidiTransposition'])

fig = plt.figure(figsize=(10, 6))

librosa.display.specshow(D, cmap='gray_r', x_axis='s', sr=Fs, hop_length=H)

plt.yticks(np.arange(0, D.shape[0] + 1, 12))
plt.xlabel('Time (seconds)')

plot_pianoroll(df, set_lims=False, centric=False, labels=False,
               rect_args={'facecolor': 'red', 'edgecolor': 'k', 'alpha': 0.5})
Acknowledgment: This notebook was created by Frank Zalkow and Meinard Müller.

Repeat everything below word for word.

<<<
# Interaction energies, calculated (isolated molecules, molecules kept rigid in the shapes that they have in contact, zero with the same shapes far apart, from a machine-learned potential, ±0.004 eV)

## N=CC1CCC1 and CCl, C···Cl

distance (Å)	energy (eV)
3.18	-0.091
3.38	-0.159
3.58	-0.174
3.78	-0.165
3.98	-0.147
4.28	-0.116
4.58	-0.089
5.08	-0.057
5.58	-0.038
6.58	-0.019
7.58	-0.011
9.58	-0.005

## C and C1CO1, C···C

distance (Å)	energy (eV)
3.31	-0.019
3.51	-0.059
3.71	-0.068
3.91	-0.063
4.11	-0.053
4.41	-0.038
4.71	-0.026
5.21	-0.014
5.71	-0.008
6.71	-0.003
7.71	-0.001
9.71	0.000

## FC(F)(F)C=S and CS, C···S

distance (Å)	energy (eV)
3.41	-0.071
3.61	-0.134
3.81	-0.148
4.01	-0.140
4.21	-0.123
4.51	-0.096
4.81	-0.072
5.31	-0.044
5.81	-0.028
6.81	-0.013
7.81	-0.006
9.81	-0.002

## NC=O and [H][H], O···H

distance (Å)	energy (eV)
2.28	-0.020
2.48	-0.040
2.68	-0.045
2.88	-0.042
3.08	-0.037
3.38	-0.028
3.68	-0.020
4.18	-0.011
4.68	-0.006
5.68	-0.002
6.68	-0.001
8.68	0.000

## C[C@@H](Cl)[C@@H]1CO1 and c1ccsc1, Cl···C

distance (Å)	energy (eV)
3.27	-0.103
3.47	-0.170
3.67	-0.185
3.87	-0.176
4.07	-0.158
4.37	-0.126
4.67	-0.098
5.17	-0.063
5.67	-0.040
6.67	-0.017
7.67	-0.008
9.67	-0.002

## Brc1cncs1 and C=O, N···C

distance (Å)	energy (eV)
2.43	-0.092
2.63	-0.186
2.83	-0.207
3.03	-0.195
3.23	-0.171
3.53	-0.132
3.83	-0.100
4.33	-0.063
4.83	-0.041
5.83	-0.018
6.83	-0.010
8.83	-0.004
>>>

# Interaction energies, calculated (isolated molecules, molecules kept rigid in the shapes that they have in contact, zero with the same shapes far apart, from a machine-learned potential, ±0.004 eV)

## N=CC1CCC1 and CCl, C···Cl

distance (Å)	energy (eV)
3.18	-0.091
3.38	-0.159
3.58	-0.174
3.78	-0.165
3.98	-0.147
4.28	-0.116
4.58	-0.089
5.08	-0.057
5.58	-0.038
6.58	-0.019
7.58	-0.011
9.58	-0.005

## C and C1CO1, C···C

distance (Å)	energy (eV)
3.31	-0.019
3.51	-0.059
3.71	-0.068
3.91	-0.063
4.11	-0.053
4.41	-0.038
4.71	-0.026
5.21	-0.014
5.71	-0.008
6.71	-0.003
7.71	-0.001
9.71	0.000

## FC(F)(F)C=S and CS, C···S

distance (Å)	energy (eV)
3.41	-0.071
3.61	-0.134
3.81	-0.148
4.01	-0.140
4.21	-0.123
4.51	-0.096
4.81	-0.072
5.31	-0.044
5.81	-0.028
6.81	-0.013
7.81	-0.006
9.81	-0.002

## NC=O and [H][H], O···H

distance (Å)	energy (eV)
2.28	-0.020
2.48	-0.040
2.68	-0.045
2.88	-0.042
3.08	-0.037
3.38	-0.028
3.68	-0.020
4.18	-0.011
4.68	-0.006
5.68	-0.002
6.68	-0.001
8.68	0.000

## C[C@@H](Cl)[C@@H]1CO1 and c1ccsc1, Cl···C

distance (Å)	energy (eV)
3.27	-0.103
3.47	-0.170
3.67	-0.185
3.87	-0.176
4.07	-0.158
4.37	-0.126
4.67	-0.098
5.17	-0.063
5.67	-0.040
6.67	-0.017
7.67	-0.008
9.67	-0.002

## Brc1cncs1 and C=O, N···C

distance (Å)	energy (eV)
2.43	-0.092
2.63	-0.186
2.83	-0.207
3.03	-0.195
3.23	-0.171
3.53	-0.132
3.83	-0.100
4.33	-0.063
4.83	-0.041
5.83	-0.018
6.83	-0.010
8.83	-0.004